Long years of work and colossal life experience are behind me, so the time has come to accept congratulations on retirement. However, not everyone is ready to accept the fact that tomorrow there is no need to rush to work.

It is necessary
- -present;
- - solemn speech;
- -computer with internet.
Step 1
Many newly minted retirees do not feel much joy with the acquisition of a new status. There is a feeling of uselessness, boredom and loneliness. For others, retirement is a new life, a time for completely different plans. Finally, you can safely go to numerous relatives, devote yourself entirely to your grandchildren or go on a trip around the world. Regardless of the person's attitude to his new status, congratulate him so that he feels that at this time, life can be rich and bright.
Step 2
Come up with something original and interesting. Your task is to make sure that congratulations do not turn into a traditional event with banal solemn speeches and the presentation of useless gifts. Think over the scenario of the holiday. Select facilitators and assistants. Decorate the room where the event will be held with flowers or balloons so that the hero of the occasion will again feel like in childhood.
(a table of results from elsewhere)
=====
NaCl3 polymorphs (computed, from a machine-learned potential, ±0.6 kcal/mol)

a) P1, 104.2 Å³ per formula unit, energy above the lowest 0.0 kcal/mol; a = 3.801 Å, b = 7.333 Å, c = 7.729 Å, α = 102.6 °, β = 91.0 °, γ = 97.1 °
   Na (0.004, 0.062, 0.500): 6 Cl at 2.69–3.25 Å
   Na (0.004, 0.061, 1.000): 6 Cl at 2.69–3.26 Å
   Cl (0.898, 0.607, 0.898): 1 Cl at 1.99 Å, 1 Na at 3.22 Å
   Cl (0.500, 0.035, 0.243): 4 Na at 2.69–2.75 Å
   Cl (0.499, 0.427, 0.432): 1 Cl at 2.02 Å, 1 Na at 3.22 Å
   Cl (0.091, 0.521, 0.103): 1 Cl at 1.99 Å, 1 Na at 3.26 Å
   Cl (0.509, 0.089, 0.757): 4 Na at 2.69–2.75 Å
   Cl (0.496, 0.697, 0.567): 1 Cl at 2.02 Å, 1 Na at 3.25 Å

b) Pnma, 92.3 Å³ per formula unit, energy above the lowest 4.4 kcal/mol; a = 8.674 Å, b = 5.365 Å, c = 7.937 Å
   Na (0.830, 0.750, 0.572): 9 Cl at 2.74–3.31 Å
   Cl (0.641, 0.750, 0.868): 4 Na at 2.74–3.15 Å
   Cl (0.589, 0.750, 0.294): 1 Cl at 2.03 Å, 3 Na at 3.04–3.28 Å
   Cl (0.894, 0.750, 0.064): 1 Cl at 2.03 Å, 2 Na at 3.31 Å

* * *

NaLi4Cl5 polymorphs (±7 meV/atom)

A) C2/m, 173.7 Å³ per formula unit, relative energy 0 meV/atom
   Na: 6 Cl at 2.68 Å
   Li: 6 Cl at 2.50–2.60 Å
   Li: 6 Cl at 2.50–2.68 Å
   Cl: 5 Li at 2.50–2.60 Å, 1 Na at 2.68 Å
   Cl: 4 Li at 2.50–2.68 Å, 2 Na at 2.69 Å
   Cl: 6 Li at 2.54–2.56 Å

B) I4/m, 174.0 Å³ per formula unit, relative energy 3 meV/atom
   Na: 6 Cl at 2.61–2.69 Å
   Li: 6 Cl at 2.48–2.62 Å
   Cl: 5 Li at 2.48–2.62 Å, 1 Na at 2.69 Å
   Cl: 4 Li at 2.60 Å, 2 Na at 2.61 Å

* * *

# Relaxed crystal structures (calculated, ±1.2 kcal/mol per atom)

### ZrCu2P2
Space group P-3m1 (No. 164), 5 atoms in the conventional cell
Cell: a = 3.802 Å, c = 6.137 Å
Zr ×1; neighbours 6 P at 2.67 Å, 6 Cu at 3.12 Å, 6 Zr at 3.80 Å
Cu ×2; neighbours 4 P at 2.30–2.40 Å, 3 Cu at 2.77 Å, 3 Zr at 3.12 Å
P ×2; neighbours 4 Cu at 2.30–2.40 Å, 3 Zr at 2.67 Å
Volume 76.8 Å³ per formula unit, formation energy -85 kcal/mol

---

### Zr4CuP
Space group P4/mcc (No. 124), 12 atoms in the conventional cell
Cell: a = 6.465 Å, c = 5.340 Å
Zr ×8; neighbours 2 P at 2.75 Å, 2 Cu at 2.81 Å, 11 Zr at 2.87–3.50 Å
Cu ×2; neighbours 2 Cu at 2.67 Å, 8 Zr at 2.81 Å
P ×2; neighbours 8 Zr at 2.75 Å
Volume 111.6 Å³ per formula unit, formation energy -84 kcal/mol

---

### CuPb3
Space group Cm (No. 8), 8 atoms in the conventional cell
Cell: a = 5.769 Å, b = 12.803 Å, c = 3.373 Å, β = 125.39 °
Cu ×2; neighbours 8 Pb at 2.87–2.93 Å
Pb ×4; neighbours 2 Cu at 2.89–2.93 Å, 8 Pb at 3.33–3.37 Å
Pb ×2; neighbours 4 Cu at 2.87–2.92 Å, 6 Pb at 3.34–3.37 Å
Volume 101.6 Å³ per formula unit, formation energy 14 kcal/mol

---

### CuPb3
Space group Pm-3m (No. 221), 4 atoms in the conventional cell
Cell: a = 4.661 Å
Cu ×1; neighbours 12 Pb at 3.30 Å
Pb ×3; neighbours 8 Pb at 3.30 Å, 4 Cu at 3.30 Å
Volume 101.2 Å³ per formula unit, formation energy 23 kcal/mol
=====
(end of the data)
Step 3
Think, write down a speech in which you will talk about how a person lives, his circle of interests. It will be more interesting if you prepare a computer presentation with photographs. Get some interesting photos, you may need to chat with family members of the newly minted retiree. At the presentation, imagine him not as a skilled worker, but as a good grandfather, father, husband, summer resident or an avid fisherman. This will give colleagues an opportunity to look at a person in a completely different way, whom they seem to have known all their lives.
Step 4
Prepare a congratulatory speech (or find it on the Internet), in a comic form. In it, write about how you kindly envy the newfound freedom of a pensioner, because this is the best time to travel, get to know the world, and indulge in your favorite hobby.
Step 5
Do not give unnecessary things that will gather dust in the closet for a long time. If a person is fond of fishing, present him with a spinning rod, sports - skis or a bicycle (depending on the type of sport), all his life he dreamed of traveling - a tourist voucher (make sure you have a passport).
Step 6
Ask your relatives to take an active part in congratulating the pensioner. Help them prepare, come up with words for a song about a dear person and musical accompaniment to it. Everyone will be pleased to hear sincerity and kind words from loved ones.